To do.
Count the lines further down that hold "Same".

Input.
Relaxed crystal structures (calculated, ±0.05 eV per atom)

LiAl
Space group I4/mmm (No. 139), 24 atoms in the conventional cell
Cell: a = 9.075 Å, c = 5.667 Å
Li ×4 at 0.0000 0.5000 0.2500
Li ×8 at 0.8072 0.1928 0.0000
Al ×8 at 0.7303 0.5000 0.0000
Al ×4 at 0.5000 0.5000 0.2757
Volume 38.9 Å³ per formula unit, formation energy -0.09 eV per formula unit

Li3Al
Space group I4/mmm (No. 139), 8 atoms in the conventional cell
Cell: a = 3.937 Å, c = 8.734 Å
Li ×4 at 0.0000 0.5000 0.2500
Li ×2 at 0.0000 0.0000 0.5000
Al ×2 at 0.0000 0.0000 0.0000
Volume 67.7 Å³ per formula unit, formation energy -0.30 eV per formula unit
Same arrangement of atoms: K3Ba, NaSc3

Li9Al4
Space group C2/m (No. 12), 26 atoms in the conventional cell
Cell: a = 18.716 Å, b = 4.460 Å, c = 5.364 Å, β = 105.39 °
Li ×4 at 0.2672 0.5000 0.6595
Li ×4 at 0.1917 0.5000 0.0265
Li ×4 at 0.4564 0.0000 0.1744
Li ×2 at 0.0000 0.0000 0.5000
Li ×4 at 0.0851 0.0000 0.1390
Al ×4 at 0.3855 0.0000 0.5667
Al ×4 at 0.3490 0.5000 0.2846
Volume 215.8 Å³ per formula unit, formation energy -2.04 eV per formula unit

Result.
1